Boxer: Preventing fraud by scanning credit cards

Sam King
Bouncer Technologies
7 min readSep 23, 2020

Most apps and merchants don’t want to deal with financial fraud, but if they accept payments, then eventually they’ll have to.

Traditional thinking in anti-fraud technology casts this problem as a tradeoff between false positives and false negatives: you can tune your system to block fraud or block good users. We challenge this traditional thinking and ask the following question: can you block attacks without also blocking good users?

This work was published at the 2020 Usenix Security Symposium. For full technical details please see our paper or Zain’s talk at the conference. Interested in learning more or using the production version of Boxer? Check out Bouncer Scan.


Card-not-present credit card fraud costs businesses billions of dollars a year. In this post, we present Boxer, a mobile SDK and server that enables apps to combat card-not-present fraud by scanning cards and verifying that they are genuine. Boxer analyzes the images from these scans, looking for telltale signs of attacks, and introduces a novel abstraction on top of modern security hardware for complementary protection.

Figure 1. This figure shows how a food delivery app can use Boxer to verify a credit card for a suspicious transaction.

Our overall goal is to enable apps to stop fraud by verifying that a user physically possesses a card while making it easy for legitimate users to prove possession. Our system has started to have an impact with 323 apps integrating Boxer, resulting in over 10 million scans of real cards from real users in the field.

Next comes calculated results. The article continues afterwards.
## Relaxed crystal structure (computed, from a machine-learned potential, ±0.03 eV/atom)

SbCl3F2
Space group I-4 (No. 82), 48 atoms in the conventional cell
Cell: a = 12.763 Å, c = 6.980 Å
Sb ×8 at 0.4535 0.7777 0.7315
Cl ×8 at 0.2954 0.6959 0.7408
Cl ×8 at 0.4367 0.3631 0.7388
Cl ×8 at 0.5392 0.1853 0.4125
F ×8 at 0.4587 0.7972 0.9962
F ×8 at 0.1215 0.5792 0.2512
Volume 142.1 Å³ per formula unit, formation energy -1.454 eV/atom

-----

# Crystal structures of LiBaP (computed, ±7 meV/atom)

A) P6_3/mmc, 75.0 Å³ per formula unit, relative energy 0 meV/atom; a = 4.482 Å, c = 8.622 Å
   Ba (0.000, 0.000, 0.000): 6 P at 3.37 Å, 6 Li at 3.37 Å, 8 Ba at 4.31–4.48 Å
   Li (0.333, 0.667, 0.250): 3 P at 2.59 Å, 6 Ba at 3.37 Å
   P (0.333, 0.667, 0.750): 3 Li at 2.59 Å, 6 Ba at 3.37 Å

B) P-6m2, 74.2 Å³ per formula unit, relative energy 43 meV/atom; a = 4.383 Å, c = 4.460 Å
   Ba (0.667, 0.333, 0.500): 6 P at 3.37 Å, 6 Li at 3.37 Å, 8 Ba at 4.38–4.46 Å
   Li (0.000, 0.000, 0.000): 3 P at 2.53 Å, 6 Ba at 3.37 Å
   P (0.333, 0.667, 0.000): 3 Li at 2.53 Å, 6 Ba at 3.37 Å

---

# Crystal structures of Ba6MgP6O21

a) P1, 560.0 Å³ per formula unit, relative energy 5 meV/atom
   Ba: 8 to 10 O at 2.61–3.61 Å
   Mg: 4 O at 2.12–2.18 Å
   P: 4 O at 1.51–1.64 Å
   O: 1 to 2 P at 1.51–1.64 Å, 1 to 3 Ba at 2.61–3.61 Å, 0 to 1 Mg at 2.12–2.18 Å
b) Amm2, 548.4 Å³ per formula unit, relative energy 0 meV/atom
   Ba: 9 to 11 O at 2.70–3.32 Å
   Mg: 2 O at 2.05 Å
   P: 4 O at 1.51–1.62 Å
   O: 1 to 2 P at 1.51–1.62 Å, 1 to 3 Ba at 2.70–3.32 Å, 0 to 1 Mg at 2.05 Å
c) Pm, 559.8 Å³ per formula unit, relative energy 6 meV/atom
   Ba: 8 to 10 O at 2.67–3.51 Å
   Mg: 4 O at 2.11–2.19 Å
   P: 4 O at 1.51–1.62 Å
   O: 1 to 2 P at 1.51–1.62 Å, 0 to 1 Mg at 2.11–2.19 Å, 2 to 3 Ba at 2.67–3.51 Å

---

# BaT2P2 in I4/mmm (No. 139): T = Mn, Fe, Ni and Zn (±0.05 eV/atom)

| compound | a (Å) | c (Å) | volume per formula unit (Å³) | T–P distance (Å) | formation energy (eV/atom) |
| --- | --- | --- | --- | --- | --- |
| BaMn2P2 | 4.037 | 13.014 | 106.0 | 2.46 | -0.941 |
| BaFe2P2 | 3.824 | 12.256 | 89.6 | 2.23 | -0.831 |
| BaNi2P2 | 3.907 | 11.911 | 90.9 | 2.25 | -0.848 |
| BaZn2P2 | 4.001 | 13.130 | 105.1 | 2.48 | -0.818 |

---

# Ba sulfides (±0.03 eV per atom of the compound)

compound,S per Ba,formation energy per Ba (eV),formation energy per S (eV)
BaS,1.00,-4.91,-4.91
BaS2,2.00,-5.13,-2.57
BaS3,3.00,-5.29,-1.76

BaS + S -> BaS2: -0.23 ± 0.1 eV, or -0.23 per S
BaS2 + S -> BaS3: -0.16 ± 0.14 eV, or -0.16 per S

---

# Reactions of solids, 0 K

3 BaS + 2 ScI3 = 3 BaI2 + Sc2S3
Formation energies (eV): BaS -4.907; ScI3 -5.196; BaI2 -6.325; Sc2S3 -11.074.
ΔE = 3×(-6.325) + 1×(-11.074) − 3×(-4.907) − 2×(-5.196) ≈ -4.94 ± 0.3 eV

3 CaSe + 2 GdBr3 = 3 CaBr2 + Gd2Se3
Formation energies (eV): CaSe -4.628; GdBr3 -8.402; CaBr2 -6.963; Gd2Se3 -10.823.
ΔE = 3×(-6.963) + 1×(-10.823) − 3×(-4.628) − 2×(-8.402) ≈ -1.02 ± 0.4 eV

Ga2O3 + Gd2Te3 = Ga2Te3 + Gd2O3
Formation energies (eV): Ga2O3 -11.39; Gd2Te3 -8.19; Ga2Te3 -2.04; Gd2O3 -19.06.
ΔE = 1×(-2.04) + 1×(-19.06) − 1×(-11.39) − 1×(-8.19) = -1.52 ± 0.3 eV

---

# Crystal structures of Ba3P2S8 (±7 meV/atom)

A) P-3m1, 324.3 Å³ per formula unit, energy above the lowest 7 meV/atom; a = 6.592 Å, c = 8.618 Å
   Ba: 10 to 12 S at 3.05–3.81 Å
   P: 4 S at 2.01–2.04 Å
   S: 1 P at 2.01–2.04 Å, 4 Ba at 3.05–3.81 Å
B) P2_1/c, 328.6 Å³ per formula unit, energy above the lowest 0 meV/atom; a = 17.241 Å, b = 6.563 Å, c = 11.617 Å, β = 90.1 °

Motivating example: Mallory the fraudster

This section walks through an autobiographical motivating example of card-not-present fraud and how Boxer can help defend against it.

Mallory is a fraudster. She buys stolen credit card numbers from other attackers, which they send to her in a text file. At first, she uses these stolen card numbers to buy food from a food delivery app, called Foodie, for herself and her friends. Then, she sees an opportunity to go into business monetizing her stolen credit card numbers.

To monetize stolen credit cards, Mallory acts as an agent service selling food delivery at a heavy discount. In this scheme she collects money from the person who wants food and “pays” Foodie using stolen credit cards, leaving Foodie stuck with the bill. Given the profits from this attack, Mallory recruits a team to help and as they scale their enterprise, Foodie is now losing nearly 5% of their revenue to card-not-present credit card fraud.

Foodie first becomes aware of their fraud problem when Visa reaches out to Foodie due to their chargeback ratio going above 1%. At a chargeback ratio above 1%, Foodie is at risk of having Visa remove them from the payment network, effectively killing Foodie’s growing business.

Foodie acts by hiring a data scientist, Ari, to help detect fraud. Ari crafts some business rules to identify the most egregious transactions, and then trains a machine learning model to generalize to other transactions. As Ari’s model hits production, fraud plummets and order is restored at Foodie.

However, this calm is short lived as Ari only measures his model’s impact on chargebacks and not on the users that his model flags incorrectly. It is not until Ari’s model disables one of Foodie’s investors that Foodie starts to look at the impact of incorrect model decisions. Upon further investigation, they realize that they are losing more money due to lost business from blocking legitimate transactions that Ari’s model flags than they would have lost from chargebacks.

To help with their false positive problem, Foodie hires Brie, who had been working on stopping fake accounts at a large social network. Brie knows that by providing users with a way to verify themselves automatically she can recover almost all the false positives while still preventing most of the fraud. Brie uses the Boxer “scan your card” challenge that asks suspicious users to scan their credit card on their phone to proceed (Figure 1). She knows that most legitimate users have their card in their wallet, whereas attackers like Mallory just have a text file with card numbers, making it easy for good users to pass but hard for attackers. After Brie launched this challenge, Foodie recovers over 80% of their false positives, while keeping general fraud rates low.

Boxer design principles and overview

This section discusses the design principles that underlay our design and gives a brief overview of our technology.

Our first general defensive philosophy is to compose complementary defenses. Financial fraud is diverse, ranging from groups of humans carrying out attacks manually using real iPhones to full-blown automation, bots, and machine learning. Rather than try to devise a single defense to stop them all, we compose several complementary pieces to make an overall defensive system. We strive to have one component cover the weaknesses or blind spots of another.

Our second general defensive philosophy is to strive to never block good users. While the constraints imposed by Boxer inconveniences fraudulent users, we design them such that they do not hamper the experience of good users

Boxer design principles

In this section we describe our general design for scanning credit cards to verify that they are genuine. Although our focus is on scanning credit cards, we expect these general principles to apply to similar problems, such as scanning IDs, selfie checks, or verifying utility bills. Our design has five general principles that guide our implementation.

Principle 1: Scan the card to extract relevant details and check them against what the app has on record. In Boxer, we scan the credit card number using optical character recognition (OCR) and check that against the card number that the app has on record for that user.

Output of the object detector of the BIN consistency and expectation check. The model correctly identifies, issuing bank, the card network (Visa), card type, chip, name, and card number. These extracted features are correlated with our data of the card BIN to identify any inconsistencies.

Principle 2: Inspect the card image for telltale signs of tampering. Boxer uses a visual consistency check of the card image against the card’s Bank Identification Number (BIN), which is the first six digits of the card number and identifies the issuing bank of the card (e.g., Chase). For example, if a scanned card has a BIN from Chase but the model does not detect the Chase logo, then the scan is likely to be an attack.

Moiré patterns observed on capturing a laptop screen on a mobile phone. These patterns are an inherent aliasing effect that arise from differences in spatial frequency of the laptop screen and the mobile camera.

Principle 3: Detect cards rendered on false media. Although modern machine learning and computer vision algorithms empower attackers to tamper images that are difficult to detect, the attacker still needs to render these altered images to scan them. Boxer detects the presence of a screen when it scans a card. By detecting a screen, we can prevent one simple avenue for producing and scanning fake card images.

To track attacker activities, we count events and divide the counts into hardware-backed strata, which we can use to recover the counts after a device reset.

[numbers from a calculation, not part of this text]
=====
Mixtures of solids and their lowest-energy products at 0 K (calculated, machine-learned potential)

NiF2 + RuF4: no products of lower energy found
SbCl5 + ErCl3: no products of lower energy found
15 Sb2O3 + 15 Pr2O3 = 4 Sb + 4 Pr3Sb5O12 + 6 Pr3SbO7   -1556 ± 80 kJ/mol
LiCl + Bi: no products of lower energy found
TiBr4 + EuBr3: no products of lower energy found
Er2S3 + Sn: no products of lower energy found
CsBr + Ni: no products of lower energy found
GeSe + Cd = Ge + CdSe   -99 ± 11 kJ/mol
ZrS2 + La2S3 = La2ZrS5   -59 ± 18 kJ/mol
Li2Se + Fe: no products of lower energy found

---

Ni fluorides (±3 kJ/mol per atom of the compound)

| compound | F per Ni | formation energy per Ni (kJ/mol) | formation energy per F (kJ/mol) |
| --- | --- | --- | --- |
| NiF2 | 2.00 | -660 | -330 |
| NiF3 | 3.00 | -674 | -225 |

---

Relaxed crystal structures (±0.03 eV/atom)

### Li3NiF6
Space group Pna2_1 (No. 33), 40 atoms in the conventional cell
Cell: a = 9.451 Å, b = 8.329 Å, c = 4.825 Å
Li ×4 at 0.1215 0.8686 0.9956
Li ×4 at 0.3566 0.5479 0.9889
Li ×4 at 0.3906 0.9570 0.0095
Ni ×4 at 0.3718 0.7447 0.4961
F ×4 at 0.4922 0.5803 0.6842
F ×4 at 0.2723 0.5791 0.3457
F ×4 at 0.4720 0.9046 0.6532
F ×4 at 0.2627 0.7414 0.8016
F ×4 at 0.2480 0.4010 0.7994
F ×4 at 0.4793 0.7516 0.1874
Volume 95.0 Å³ per formula unit, formation energy -2.656 eV/atom

### Li3NiF6
Space group P-1 (No. 2), 10 atoms in the conventional cell
Cell: a = 4.923 Å, b = 4.980 Å, c = 5.191 Å, α = 64.20 °, β = 62.36 °, γ = 60.87 °
Li ×2 at 0.1989 0.2306 0.3696
Li ×1 at 0.5000 0.5000 0.5000
Ni ×1 at 0.0000 0.0000 0.0000
F ×2 at 0.6303 0.2231 0.2434
F ×2 at 0.2149 0.9108 0.2471
F ×2 at 0.8805 0.6209 0.2742
Volume 94.8 Å³ per formula unit, formation energy -2.639 eV/atom

### LiNiOF2
Space group P2_1/c (No. 14), 20 atoms in the conventional cell
Cell: a = 4.908 Å, b = 4.869 Å, c = 9.167 Å, β = 120.30 °
Li ×4 at 0.2218 0.9654 0.2562
Ni ×2 at 0.5000 0.5000 0.5000
Ni ×2 at 0.0000 0.5000 0.0000
O ×4 at 0.4385 0.8975 0.5383
F ×4 at 0.8566 0.4160 0.7538
F ×4 at 0.7713 0.8577 0.9157
Volume 47.3 Å³ per formula unit, formation energy -2.087 eV/atom

---

Relaxed crystal structures (±3 kJ/mol per atom)

### Li8NiO5F
Space group P6_3 (No. 173), 30 atoms in the conventional cell
Cell: a = 5.476 Å, c = 10.701 Å
Li ×6 at 0.6860 0.7083 0.2719; neighbours 3 O at 1.89–1.98 Å, 1 F at 2.13 Å
Li ×6 at 0.6359 0.6197 0.6217; neighbours 3 O at 1.88–2.11 Å, 1 F at 2.01 Å
Li ×2 at 0.6667 0.3333 0.9140; neighbours 4 O at 1.90–2.17 Å
Li ×2 at 0.6667 0.3333 0.4315; neighbours 3 O at 1.86 Å
Ni ×2 at 0.0000 0.0000 0.4883; neighbours 4 O at 1.82–1.96 Å
O ×6 at 0.6783 0.6769 0.4476; neighbours 1 Ni at 1.82 Å, 4 Li at 1.86–1.90 Å
O ×2 at 0.6667 0.3333 0.7115; neighbours 7 Li at 1.92–2.17 Å
O ×2 at 0.0000 0.0000 0.1715; neighbours 1 Ni at 1.96 Å, 6 Li at 1.98–2.11 Å
F ×2 at 0.6667 0.3333 0.2054; neighbours 6 Li at 2.01–2.13 Å
Volume 138.9 Å³ per formula unit, formation energy -2929 kJ/mol
Same arrangement of atoms: Li8VO5F, Li8FeO5F

### Cu3Al13Se24
Space group Cm (No. 8), 80 atoms in the conventional cell
Cell: a = 12.654 Å, b = 7.409 Å, c = 17.911 Å, β = 90.87 °
Al ×2 at 0.3305 0.0000 0.0975; neighbours 4 Se at 2.34–2.55 Å
Al ×2 at 0.6603 0.0000 0.4165; neighbours 4 Se at 2.36–2.47 Å
Al ×2 at 0.9896 0.0000 0.7498; neighbours 4 Se at 2.35–2.43 Å
Al ×4 at 0.5815 0.7483 0.2040; neighbours 6 Se at 2.50–2.57 Å
Al ×4 at 0.4211 0.2478 0.5435; neighbours 6 Se at 2.51–2.57 Å
=====
Back to the text.

Principle 4: Associate attacker activities with items that are expensive. In Boxer, we track activities and increment a secure counter when they occur on the same device. This counting mechanism is important because it cuts to the core of a broad range of attack behavior: attackers will use a small set of real phones over and over to carry out attacks. By providing apps with the ability to count key events, like adding a credit card to an account, on a per device basis it allows them to limit the damage done by large scale attacks.

Principle 5: Respect end-user privacy. In Boxer, we put a premium on end-user privacy by only using device identifiers that users can reset and by running our machine learning models on the client.


Together, the card scanning system and secure counting abstraction make up Boxer, where both mechanisms complement each other to prevent damage from card-not-present fraud. The image analysis techniques behind card scanning (OCR, BIN consistency, and screen detection) detect common ways that attackers could create fake cards with stolen card numbers. The advantage of these techniques is that when they work, they stop the attack completely. The disadvantage is that attackers who create sophisticated fake cards (e.g., physically prints cards) can evade them. On the other hand, the secure counting abstraction can effectively deter even technologically sophisticated attackers. However, it will let through a limited number of fraudulent transactions. Thus, we use both card scanning and secure counting together to help make up for the shortcomings of the other.


Our goal was to have our cake and eat it too. We wanted to block fraud and allow good users to still use an app, even if their anti-fraud systems flag them accidentally. Through providing a world-class user experience, novel machine learning, and new security abstractions on top of modern mobile phone hardware, we take a first step towards that ideal security experience in apps.

This blog post is joint work by Zainul Abi Din, Hari Venugopalan, Jaime Park, Andy Li, Weisu Yin, Haohui Mai, Yong Jae Lee, Steven Liu, and Samuel T. King (me!)



Sam King
Bouncer Technologies

Inventor, tinkerer, engineer, hacker, and hater of fraud and fake accounts. Currently at Bouncer + CS prof @UCDavis. Formerly @lyft, @Twitter and @IllinoisCS.